**Exercise**
Which lines further down have "crystal" in them? List them unchanged.

**Given**
____________
## Relaxed crystal structure (computed, machine-learned potential, ±0.6 kJ/mol per atom)

Cs
Space group P1 (No. 1), 20 atoms in the conventional cell
Cell: a = 13.115 Å, b = 13.117 Å, c = 13.117 Å, α = 90.01 °, β = 90.01 °, γ = 90.00 °
Cs ×1 at 0.0482 0.7020 0.1253; neighbours 12 Cs at 5.30–5.57 Å
Cs ×1 at 0.0605 0.0613 0.9388; neighbours 12 Cs at 4.92–5.57 Å
Cs ×1 at 0.1249 0.4524 0.7973; neighbours 12 Cs at 5.30–5.57 Å
Cs ×1 at 0.1891 0.3109 0.1888; neighbours 12 Cs at 4.93–5.56 Å
Cs ×1 at 0.2027 0.1253 0.5469; neighbours 12 Cs at 5.29–5.56 Å
Cs ×1 at 0.2978 0.6252 0.4521; neighbours 12 Cs at 5.30–5.56 Å
Cs ×1 at 0.3109 0.8111 0.8105; neighbours 12 Cs at 4.93–5.57 Å
Cs ×1 at 0.3748 0.9522 0.2022; neighbours 12 Cs at 5.30–5.57 Å
Cs ×1 at 0.4391 0.5606 0.0614; neighbours 12 Cs at 4.93–5.57 Å
Cs ×1 at 0.4518 0.2020 0.8754; neighbours 12 Cs at 5.30–5.57 Å
Cs ×1 at 0.5478 0.2980 0.3756; neighbours 12 Cs at 5.31–5.56 Å
Cs ×1 at 0.5611 0.9385 0.5611; neighbours 12 Cs at 4.93–5.57 Å
Cs ×1 at 0.6245 0.5478 0.7030; neighbours 12 Cs at 5.30–5.57 Å
Cs ×1 at 0.6897 0.6895 0.3111; neighbours 12 Cs at 4.93–5.57 Å
Cs ×1 at 0.7021 0.8747 0.9530; neighbours 12 Cs at 5.29–5.57 Å
Cs ×1 at 0.7971 0.3748 0.0475; neighbours 12 Cs at 5.29–5.57 Å
Cs ×1 at 0.8110 0.1890 0.6892; neighbours 12 Cs at 4.92–5.57 Å
Cs ×1 at 0.8753 0.0479 0.2972; neighbours 12 Cs at 5.29–5.57 Å
Cs ×1 at 0.9388 0.4389 0.4390; neighbours 12 Cs at 4.93–5.57 Å
Cs ×1 at 0.9527 0.7979 0.6248; neighbours 12 Cs at 5.29–5.56 Å
Volume 112.8 Å³ per formula unit, formation energy 1 kJ/mol

-----

Crystal structures (computed, from a machine-learned potential, ±1.2 kcal/mol per atom)

BaCuSe2O6
Space group C2/c (No. 15), 40 atoms in the conventional cell
Cell: a = 7.988 Å, b = 5.145 Å, c = 15.794 Å, β = 90.90 °
Ba ×4 at 0.5000 0.5203 0.2500
Cu ×4 at 0.0000 0.0000 0.5000
Se ×8 at 0.6371 0.9951 0.4085
O ×8 at 0.5349 0.2852 0.4030
O ×8 at 0.4726 0.7858 0.4198
O ×8 at 0.6796 0.0434 0.8061
Volume 162.3 Å³ per formula unit, formation energy -357 kcal/mol

Mg2SnTaO6
Space group P1 (No. 1), 20 atoms in the conventional cell
Cell: a = 5.254 Å, b = 5.493 Å, c = 7.763 Å, α = 86.67 °, β = 89.60 °, γ = 88.63 °
Mg ×1 at 0.9977 0.9823 0.7918
Mg ×1 at 0.4913 0.4863 0.7810
Mg ×1 at 0.5050 0.5507 0.2936
Mg ×1 at 0.0041 0.0253 0.2974
Ta ×1 at 0.0022 0.5252 0.0180
Ta ×1 at 0.9834 0.4629 0.5215
Sn ×1 at 0.4944 0.0281 0.0060
Sn ×1 at 0.5091 0.9907 0.5351
O ×1 at 0.8366 0.7206 0.3830
O ×1 at 0.3268 0.5348 0.5400
O ×1 at 0.1009 0.1087 0.5550
O ×1 at 0.6721 0.3929 0.0554
O ×1 at 0.1486 0.4124 0.2269
O ×1 at 0.7173 0.2671 0.3971
O ×1 at 0.2894 0.7466 0.8997
O ×1 at 0.8541 0.8628 0.0418
O ×1 at 0.6469 0.1430 0.7785
O ×1 at 0.1914 0.2588 0.9084
O ×1 at 0.3618 0.9116 0.2321
O ×1 at 0.8670 0.5892 0.7378
Volume 111.8 Å³ per formula unit, formation energy -613 kcal/mol

LiMg6V
Space group P-6m2 (No. 187), 8 atoms in the conventional cell
Cell: a = 6.204 Å, c = 4.990 Å
Li ×1 at 0.0000 0.0000 0.5000
Mg ×3 at 0.6679 0.8339 0.0000
Mg ×3 at 0.9872 0.4936 0.5000
V ×1 at 0.6667 0.3333 0.0000
Volume 166.4 Å³ per formula unit, formation energy 24 kcal/mol

-----

# Relaxed crystal structures (computed, ±1.2 kcal/mol per atom)

Cs6Dy21S34Cl
Space group C2/m (No. 12), 124 atoms in the conventional cell
Cell: a = 17.152 Å, b = 19.504 Å, c = 12.996 Å, β = 128.71 °
Cs ×8; neighbours 1 Cl at 3.41 Å, 8 S at 3.58–4.14 Å
Cs ×4; neighbours 1 Cl at 3.40 Å, 8 S at 3.57–4.13 Å
Dy ×4; neighbours 6 S at 2.71 Å
Dy ×8; neighbours 6 S at 2.62–2.83 Å
____________

**Solution**
## Relaxed crystal structure (computed, machine-learned potential, ±0.6 kJ/mol per atom)
# Relaxed crystal structures (computed, ±1.2 kcal/mol per atom)